Journal of women's health
Journal of women's health · Jan 2021
Summary of Current Guidelines for Cervical Cancer Screening and Management of Abnormal Test Results: 2016-2020.
Cervical cancer can be prevented through routine screening and follow-up of abnormal results. Several guidelines have been published in the last 4 years from various medical societies and organizations. These guidelines aim to personalize screening and management, reducing unnecessary testing in low-risk patients and managing high-risk patients with more intensive follow-up. ⋯ For management, HPV testing is preferred to cytology because it is a more sensitive test for cancer precursor detection and also allows for precise risk stratification. Current risk-based screening and management strategies can improve care by reducing unnecessary tests and procedures in low-risk patients and focusing resources on high-risk patients. Knowledge of screening and management guidelines is important to improve adherence and avoid both over- and under-use of screening and colposcopy.
Journal of women's health · Jan 2021
Low Prenatal Vitamin D Metabolite Ratio and Subsequent Postpartum Depression Risk.
Background: Depression is a common complication of pregnancy and vitamin D deficiency is one biological risk factor for postpartum depression (PPD). Materials and Methods: We evaluated the ratio of 24,25(OH)2D and 25(OH)D serum concentrations referred to as the Vitamin D Metabolite Ratio (VMR), a new candidate biomarker during pregnancyand its relationship with PPD. Women were enrolled in the first trimester of pregnancy and followed through four timepoints. ⋯ Stepwise multiple logistic regression models for PPD risk were carried out with eight predictors. Results showed that only lower VMR, OR = 1.43, 95% CI 1.10-1.86, p = 0.007, and Hispanic/Latina identification, OR = 3.83, 95% CI 1.44-10.92, p = 0.007 were significantly associated with higher PPD risk. Conclusion: Routine prenatal screening for vitamin D metabolites, particularly in Hispanic/Latina women, may identify women at risk for PPD.
Journal of women's health · Jan 2021
Prescription Opioids and Patient Sex: A National Cross-Sectional Study.
Background: Surveillance data suggest that women are prescribed more opioid analgesics than men. It remains unclear whether these sex-related differences solely reflect the associations with other characteristics more prevalent among women (e.g., adverse socioeconomic and health status-related factors, and more contact with the health system). Materials and Methods: We examined the factors associated with opioid prescriptions and sex in a large, nationally representative U. ⋯ Conclusions: In this nationally representative sample, women received higher rates of prescription opioids, consistent with prior surveillance data. However, this relationship was attenuated with adjustment for sociodemographic and health status-related factors, and nonsignificant with adjustment for higher rates of nonnarcotic prescriptions among women. Higher opioid prescription rates in women may simply be reflective of these other factors, and the overall greater use of health care among women.
Next comes calculated results. The page continues afterwards.
+++
Relaxed crystal structure (computed, ±0.03 eV per atom)

### AsTeCl3F6
Space group P2_1/c (No. 14), 44 atoms in the conventional cell
Cell: a = 8.553 Å, b = 9.843 Å, c = 11.463 Å, β = 119.51 °
Te ×4; neighbours 3 Cl at 2.26–2.28 Å
As ×4; neighbours 6 F at 1.70–1.76 Å
Cl ×4; neighbours 1 Te at 2.27 Å
Cl ×4; neighbours 1 Te at 2.26 Å
Cl ×4; neighbours 1 Te at 2.28 Å
F ×4; neighbours 1 As at 1.74 Å
F ×4; neighbours 1 As at 1.72 Å
F ×4; neighbours 1 As at 1.70 Å
F ×4; neighbours 1 As at 1.71 Å
F ×4; neighbours 1 As at 1.73 Å
F ×4; neighbours 1 As at 1.76 Å
Volume 210.0 Å³ per formula unit, formation energy -19.18 eV per formula unit

* * *

Relaxed crystal structures (±1.2 kcal/mol per atom)

### LaN3O13
Space group P-1 (No. 2), 34 atoms in the conventional cell
Cell: a = 6.371 Å, b = 8.535 Å, c = 10.512 Å, α = 73.89 °, β = 84.88 °, γ = 74.92 °
La ×2 at 0.0935 0.7520 0.4627; neighbours 10 O at 2.46–2.93 Å
N ×2 at 0.6430 0.6786 0.5387; neighbours 3 O at 1.23–1.28 Å
N ×2 at 0.8039 0.0584 0.2862; neighbours 3 O at 1.19–1.32 Å
N ×2 at 0.6165 0.2447 0.7679; neighbours 3 O at 1.20–1.29 Å
O ×2 at 0.6800 0.8050 0.5582; neighbours 1 N at 1.24 Å, 1 La at 2.70 Å
O ×2 at 0.2008 0.4181 0.5097; neighbours 1 N at 1.28 Å, 2 La at 2.61–2.66 Å
O ×2 at 0.4672 0.6422 0.5641; neighbours 1 N at 1.23 Å, 1 La at 2.53 Å
O ×2 at 0.8364 0.9130 0.2719; neighbours 1 N at 1.25 Å, 1 La at 2.55 Å
O ×2 at 0.7411 0.3463 0.7323; neighbours 1 N at 1.28 Å, 1 La at 2.48 Å
O ×2 at 0.6938 0.1826 0.2168; neighbours 1 N at 1.19 Å
O ×2 at 0.4904 0.2475 0.8591; neighbours 1 N at 1.20 Å
O ×2 at 0.9071 0.0650 0.3873; neighbours 1 N at 1.32 Å, 2 La at 2.51–2.55 Å
O ×2 at 0.6369 0.1400 0.6971; neighbours 1 N at 1.29 Å, 1 La at 2.46 Å
O ×2 at 0.0279 0.2006 0.9753; neighbours 1 O at 1.21 Å
O ×2 at 0.1454 0.1026 0.0615; neighbours 1 O at 1.21 Å
O ×2 at 0.9998 0.5729 0.8397; neighbours 1 O at 1.21 Å
O ×2 at 0.9300 0.4539 0.2646; neighbours 1 O at 1.21 Å, 1 La at 2.93 Å
Volume 265.1 Å³ per formula unit, formation energy -294 kcal/mol

---

### LaPrC4
Space group P4/mmm (No. 123), 6 atoms in the conventional cell
Cell: a = 3.870 Å, c = 6.494 Å
La ×1 at 0.5000 0.5000 0.5000; neighbours 10 C at 2.60–2.81 Å, 4 La at 3.87 Å, 8 Pr at 4.25 Å
Pr ×1 at 0.0000 0.0000 0.0000; neighbours 10 C at 2.60–2.81 Å, 4 Pr at 3.87 Å, 8 La at 4.25 Å
C ×2 at 0.0000 0.0000 0.5996; neighbours 1 C at 1.29 Å, 1 Pr at 2.60 Å, 4 La at 2.81 Å
C ×2 at 0.5000 0.5000 0.0992; neighbours 1 C at 1.29 Å, 1 La at 2.60 Å, 4 Pr at 2.81 Å
Volume 97.2 Å³ per formula unit, formation energy -41 kcal/mol

---

### BaSrTbBiO6
Space group F-43m (No. 216), 40 atoms in the conventional cell
Cell: a = 8.536 Å
Ba ×4 at 0.7500 0.7500 0.7500; neighbours 12 O at 3.02 Å
Sr ×4 at 0.2500 0.2500 0.2500; neighbours 12 O at 3.02 Å
Tb ×4 at 0.5000 0.0000 0.0000; neighbours 6 O at 2.21 Å
Bi ×4 at 0.0000 0.0000 0.0000; neighbours 6 O at 2.06 Å
O ×24 at 0.5000 0.0000 0.7415; neighbours 1 Bi at 2.06 Å, 1 Tb at 2.21 Å, 2 Sr at 3.02 Å, 2 Ba at 3.02 Å
Volume 155.5 Å³ per formula unit, formation energy -611 kcal/mol
+++
Journal of women's health · Jan 2021
Night Shift Work and Fecundability in Late Reproductive-Aged African American Women.
Background: We estimated the association between night shift work and fecundability among African American women. Methods: Black Women's Health Study participants (n = 560) aged 30-45 years reported their history of night shift work in 2005. Time to pregnancy for all pregnancies resulting in a livebirth was reported in 2011. ⋯ The FR for women reporting night shift work with a frequency of ≥1 time per month and a duration of ≥2 years was 0.65 (95% CI: 0.47-0.94) relative to women reporting no shift work. We observed a decrease in fecundability associated with ever working night shifts (FR = 0.74, 95% CI: 0.56-0.96) among women aged ≥35 years, but not among younger women (FR = 1.33, 95% CI: 0.78-2.28). Conclusion: A history of working night shifts was associated with reduced fecundability among older reproductive-aged African American women attempting pregnancy.